Material:
Geometry, computed (gas phase, Å, at the energy minimum)

OC1=C[C@@H]1O, C3H4O2:

Rotational constants (GHz): 11.205, 4.008, 3.257

9
C3H4O2
C -0.079 -0.740 -0.157
O 0.535 -1.830 -0.627
H 1.427 -1.849 -0.272
H -2.198 0.131 -0.392
H 0.082 0.533 1.683
H 0.625 1.657 -0.832
C 0.029 0.510 0.600
C -1.172 -0.032 -0.123
O 0.752 1.621 0.120

OC1=C[C@@H]1c1ccccc1, C9H8O:

Rotational constants (GHz): 3.283, 0.815, 0.750

18
C9H8O
H 0.589 -1.237 -1.246
H 0.445 1.330 -3.173
H 0.749 0.507 3.374
C 1.328 -1.089 2.062
H 1.838 -1.650 2.833
C -0.719 1.142 -0.986
C 0.716 0.121 2.365
H -1.123 2.084 -0.614
H -2.965 -0.460 -1.662
C 0.058 0.837 1.370
H -0.419 1.780 1.609
C 1.280 -1.575 0.758
O -2.438 -0.308 -2.450
H 1.753 -2.516 0.515
C -0.316 1.063 -2.468
C 0.623 -0.857 -0.233
C 0.004 0.359 0.062
C -1.404 0.469 -2.115

OCC1=CC1, C4H6O:

Rotational constants (GHz): 15.455, 3.227, 2.779

11
C4H6O
H 0.559 -0.947 2.095
H -1.374 -1.185 0.704
C 0.803 1.159 -0.127
O 0.514 -1.651 1.445
C -0.321 1.177 -1.131
H 1.631 1.705 0.281
H -0.098 1.023 -2.182
H -0.246 -1.965 -0.394
H -1.195 1.794 -0.945
C -0.324 -1.216 0.394
C 0.052 0.106 -0.142

Request:
Give each line above that contains "phase".

Reply:
Geometry, computed (gas phase, Å, at the energy minimum)

Decision How to Deploy Compositions and XRDs


We need to deploy XRDs and Compositions for the Application Catalog to Kubernetes clusters using Project Syn, our config management system. Using Project Syn can be seen as a constraint.

Writing the Compositions and Composites ("XRDs") in plain YAML tends to become very verbose and large. Most of the YAML consist of patch operations and many of those are very similar to one another. This makes maintaining and understanding the Compositions very hard. Having helpers with engineering Compositions and XRDs would be a welcomed bonus for the solution.


  • Manage XRDs

  • Manage Compositions

  • Manage Providers and their configuration

  • Promote re-usability were possible

  • Help with developing XRDs and Compositions

  • Should support Crossplane packages in the future

  • Should support APPUiO Managed in the future


Proposal 1: Commodore Packages With Resources Verbatim

This proposal will enhance the Commodore Component component-crossplane in such a way that it can also deploy XRDs and Compositions via parameters. The definitions for the XRDs and Compositions will live in Commodore Packages. Commodore Packages are used to define XRDs, Compositions and Crossplane Providers in plain YAML (no Jsonnet processing). These packages will be very fine-grained, so there’s a package just to deploy provider-cloudscale, one for provider-exoscale, etc.

They will then be mixed and matched as needed on the various targets. Those targets can be APPUiO Cloud clusters, APPUiO Managed clusters, or simply manifests that could be packaged for general Crossplane usage.

  • Verbosity of plain YAML isn’t abstracted again.

  • Authoring the packages encourages a lot of copy and paste of YAML snippets.

  • The burden of maintaining the resources in plain YAML increases.

Figure 1. Resources deployed via Commodore Packages with plain YAML resources

Proposal 2: Commodore Component With Jsonnet Processing

A new Commodore Component component-appcat will contain parameters and functions to render all the XRDs and Compositions that come in via Commodore Packages. The component will act as a generator for the Compositions and the XRDs. We can use jsonnet functions and snippets to make the generation of the Compositions and XRDs easier. This also promotes re-usability of snippets. The composition exposes parameters to enable and configure the various XRDs and Compositions.

Due to the current lack of conditionals in Crossplane, Jsonnet can be used to create permutations of Compositions for various conditions. Compositions for PostgreSQL with SLA and PostgreSQL without SLA can be generated from the same base.

The parameters in the packages will follow a structure that is optimized for jsonnet generator and the user, therefore the resources get abstracted again.

  • Leverages Jsonnet to generate YAML files, reducing a lot of boilerplate YAML.

  • Complexity of the stack increases.

  • The resources in the packages are abstracted again.

Figure 2. Resources deployed via Commodore Packages and Jsonnet

The main difference between Proposal 1 and 2 is the use of jsonnet in Proposal 2.

The packages can all live in the same, single Git repository (in different files and folders). It’s not required that there is a Git repository for each and every package. However, if using a single Git repo, all resources share the same versions.

Proposal 3: Commodore Component Without Packages

The Commodore Component component-appcat renders all XRDs, Compositions, and Providers. We don’t use any Commodore Packages but write all XRDs and Compositions in Jsonnet. Any configuration will be provided directly as parameters to the component-appcat.

Figure 3. Resources deployed via Commodore Packages and Jsonnet
  • Leverages Jsonnet to generate YAML files, reducing a lot of boilerplate YAML.

  • Reduced mental load thanks to fewer layers of abstraction.

  • Commodore Components are a lot more mature than Commodore Packages.

  • We already have experience with writing maintainable Commodore Components.

  • Complexity of Jsonnet.

  • Less flexibility.


Proposal 3


A Package based solutions have the potential to be more flexible. However, they introduce another layer of abstraction, and it’s hard to reason about multiple interacting packages.

By using an opinionated Commodore Component to deploy all XRDs, Compositions, and Providers, we have a single source for all resources. We can completely leverage the benefits of Jsonnet, reduce boilerplate, and simplify complex configuration by providing a more opinionated interface.

Commodore Packages are not yet well established, while Commodore Components are well understood, mature, and used extensively throughout VSHN,

We deemed the advantages of an opinionated Commodore more important than the lost flexibility.